Saturday, February 7, 2009

Christmas 2008

As most people know, Christmas in the Northwest was canceled or delayed due to lots of snow. So, Christmas morning, most of Karen's presents for me were still not here because she had ordered them online just before the snow hit a few days earlier. What we did have though was so much fun together. We're both still trying to figure out what kind of traditions we want. She had opened her presents from me on Christmas Eve, leaving our Christmas stockings for Christmas morning. I loved surprising her with a few small gifts. And she surprised me, too. First of all, I pulled a small bag of Fritos corn chips out! It was funny because she had so little here but she had gone to the small grocery store nearby. There were some other gifts but another one I remember was a great bar of soap she had bought in France. Over the next week or so, our gifts trickled in via UPS. Maybe this is the start of a tradition?

This is a picture from Christmas Eve. Karen had just unwrapped a book I secretly bought her while at Disney's California Adventure. It was a bit difficult to slip away from her during our honeymoon to buy her a gift for Christmas, but I was successful--but only for a very short time! The clerk was only about half-done wrapping it as Karen walked back into the store! She was surprised at Christmas, which was nice. I tried to hide things in our small home so she wouldn't find them. Hopefully next Christmas there won't be as much snow--or any snow!--and we won't have to worry about presents not showing up.

And I wanted to add that these special Christmas stockings were given to us as wedding presents from my Mom's very good and longtime friend, Claudia. I remember her from my childhood and she helped my mom through many difficult times in her life. I was so glad she could come to our wedding since it wasn't a sure thing she could make it.

1 comment:

Anonymous said...

Inventory of Chad's Christmas Stockings: bar of soap (1), Fritos corn chips (1), Seattle Chocolate's peppermint bark (1), Mint M&Ms (1)

Inventory of Karen's Christmas Stockings: hand puppet (1), maze books (3), hand puppet (1), 'Seattle's Best' magazine (1), tickets to the 'Color Purple" (2)

No prizes for guessing who came up on top with the gifts. Christmas stockings were never part of my Christmas traditions when growing up. In fact, I don't think it is practiced much/at all in Malaysia and Singapore. It's a tradition I'd like to keep from now on though. Chad woke up in the early morning to set up the stocking and it was such a wonderful surprise. I felt like a child on Christmas morning!

Keep only the lines further down with "constants".

<<<
**Computed geometry (isolated molecules, Å, at the energy minimum)**

**CS(=O)(=O)/C=C/Br, C3H5BrO2S**

Rotational constants (GHz): 4.443, 0.533, 0.532

12
C3H5BrO2S
H -1.2127 2.1933 0.9498
C 0.7745 -0.5858 -0.4608
H -0.1767 2.1663 -0.5007
C 0.3703 -1.8327 -0.6686
C -0.8323 1.5792 0.1363
O 1.1998 0.9079 1.5955
S 0.1049 0.2970 0.9051
H 1.5344 -0.0812 -1.0397
Br 1.0673 -2.9041 -2.0342
O -0.8046 -0.5686 1.5948
H -1.6488 1.1373 -0.4267
H -0.3761 -2.3086 -0.0507

**CS(=O)(=O)/C=C\Br, C3H5BrO2S**

Rotational constants (GHz): 3.529, 0.815, 0.775

12
C3H5BrO2S
H -0.9779 -1.5891 -0.9040
C -0.4830 0.6863 0.9003
C -0.0539 -1.0948 -1.1894
O 1.0546 1.2530 -1.1381
H 0.1182 0.4737 2.9040
O -1.4082 1.1028 -1.4430
H 0.0989 -1.1628 -2.2646
H -1.4790 1.0199 1.1585
C 0.3863 0.3899 1.8620
H 0.8022 -1.4974 -0.6558
Br 2.1395 -0.2105 1.6132
S -0.1977 0.6290 -0.8430

**C=C(C)CC#CCN, C7H11N**

Rotational constants (GHz): 5.303, 0.821, 0.723

19
C7H11N
H -1.7670 0.6914 -1.2361
N 1.7659 1.2697 2.9396
H -0.1038 -2.9102 -0.1817
C -0.6896 -1.1413 -1.1516
C 0.4974 1.5890 0.8398
C -0.7228 0.3687 -1.1937
H 0.4905 2.8536 2.5148
H 1.0347 0.6760 3.3095
C -0.1040 -1.8292 -0.1725
C 1.1871 2.2092 1.9799
C -1.3740 -1.8023 -2.3097
H -0.9114 -1.5051 -3.2527
H -1.3278 -2.8857 -2.2299
H 2.4104 0.6549 2.4596
C -0.0565 1.0384 -0.0810
H 0.3831 -1.3262 0.6503
H 1.9845 2.8531 1.6113
H -0.2738 0.6998 -2.1345
H -2.4227 -1.5039 -2.3613

**C#C[C@@H](O)[C@H](O)CC#N, C6H7NO2**

Rotational constants (GHz): 2.711, 1.029, 0.939

16
C6H7NO2
C 1.3861 0.2231 1.1717
C 0.6436 -0.0068 -0.1380
H -1.1039 1.1397 0.3960
C -0.8742 0.1367 0.0358
H 0.5872 -1.4750 -1.4031
H -2.4224 -0.4823 -3.3077
N 1.0987 2.7057 1.9438
C -1.5179 -0.0786 -1.2683
H 0.9959 -0.4492 1.9337
O -1.3526 -0.7574 1.0165
H 2.4410 0.0024 1.0228
O 0.9582 -1.3305 -0.5271
H -1.0819 -1.6406 0.7447
C 1.2393 1.6039 1.6241
H 0.9823 0.7149 -0.8860
C -1.9793 -0.3059 -2.3587

* * *

Reaction enthalpies from bond strengths, computed (gas phase, 298.15 K, bond dissociation enthalpies in kJ/mol, machine-learned potential, ±3 kJ/mol):

Cc1ccc(-c2nccc(P(C)C)n2)cc1 + CCl (chloromethane) -> Cc1nccc(P(C)C)n1 + Cc1ccc(Cl)cc1
Broken: C-C in Cc1ccc(-c2nccc(P(C)C)n2)cc1 493.5, C-Cl in CCl (chloromethane) 349.7
Formed: C-C in Cc1nccc(P(C)C)n1 426.5, C-Cl in Cc1ccc(Cl)cc1 406.8
ΔH = 843.2 - 833.3 = 9.9 kJ/mol
>>>

Rotational constants (GHz): 4.443, 0.533, 0.532
Rotational constants (GHz): 3.529, 0.815, 0.775
Rotational constants (GHz): 5.303, 0.821, 0.723
Rotational constants (GHz): 2.711, 1.029, 0.939